~~~
## La2Si3O9 polymorphs (calculated, ±7 meV/atom)

1) C2/m, 154.6 Å³ per formula unit, energy above the lowest 14 meV/atom
   La: 11 O at 2.37–3.25 Å
   Si: 4 to 6 O at 1.58–1.88 Å, 0 to 1 Si at 2.60 Å
   O: 1 to 3 Si at 1.58–1.88 Å, 0 to 4 La at 2.37–3.25 Å
2) P6_3/m, 200.7 Å³ per formula unit, energy above the lowest 0 meV/atom
   La: 6 O at 2.39–2.49 Å
   Si: 4 O at 1.61–1.64 Å
   O: 1 to 2 Si at 1.61–1.64 Å, 0 to 2 La at 2.39–2.49 Å
~~~

Repeat everything before this word for word.

## La2Si3O9 polymorphs (calculated, ±7 meV/atom)

1) C2/m, 154.6 Å³ per formula unit, energy above the lowest 14 meV/atom
   La: 11 O at 2.37–3.25 Å
   Si: 4 to 6 O at 1.58–1.88 Å, 0 to 1 Si at 2.60 Å
   O: 1 to 3 Si at 1.58–1.88 Å, 0 to 4 La at 2.37–3.25 Å
2) P6_3/m, 200.7 Å³ per formula unit, energy above the lowest 0 meV/atom
   La: 6 O at 2.39–2.49 Å
   Si: 4 O at 1.61–1.64 Å
   O: 1 to 2 Si at 1.61–1.64 Å, 0 to 2 La at 2.39–2.49 Å